Showing posts with label Germans. Show all posts
Showing posts with label Germans. Show all posts

Tuesday, July 18, 2017

The text is interrupted here by numbers from a calculation:
+++
Distorted molecules: calculated positions (Å) and forces (eV/Å, ±0.009); atoms in the order of the SMILES, hydrogens last

# FC(F)(F)OCCCl

Energy above the relaxed shape: 2.838 eV

F1: at (1.772, 0.717, -1.434); force (-0.499, 0.673, -0.530)
C2: at (1.817, 0.185, -0.182); force (5.165, 6.806, -3.127)
F3: at (2.821, -0.554, -0.213); force (3.360, -3.087, 0.701)
F4: at (2.172, 1.270, 0.599); force (-1.087, -0.696, 0.189)
O5: at (0.810, -0.424, 0.077); force (-5.374, -5.372, 3.120)
C6: at (-0.386, 0.168, 0.090); force (-5.225, 6.384, -3.524)
C7: at (-1.638, -0.670, 0.322); force (3.092, -2.428, 4.533)
Cl8: at (-3.162, 0.090, 0.228); force (-0.485, 0.958, -0.100)
H9: at (-0.462, 1.171, 0.764); force (0.545, -2.441, -1.514)
H10: at (-0.726, 0.620, -1.209); force (1.453, -0.934, 3.663)
H11: at (-1.444, -1.104, 1.487); force (-0.984, 0.835, -2.995)
H12: at (-1.642, -1.507, -0.334); force (0.037, -0.695, -0.416)

Bond to hydrogen, length, relaxed length, force on H away from its neighbour:
C6–H9 1.211 1.090 -2.899
C6–H10 1.417 1.088 -4.005
C7–H11 1.258 1.085 -3.213
C7–H12 1.063 1.085 0.803

# O=C[C@@H](/C=C/CCO)C(F)F

Energy above the relaxed shape: 1.505 eV

O1: at (-0.288, -0.908, 2.140); force (-0.036, -0.075, -0.007)
C2: at (0.255, 0.160, 2.277); force (0.040, 0.058, 0.038)
C3: at (0.600, 1.077, 1.107); force (-0.004, 0.002, -0.034)
C4: at (-0.077, 0.607, -0.139); force (-0.016, -0.026, 0.067)
C5: at (0.519, -0.153, -1.056); force (-0.042, -0.055, -0.003)
C6: at (-0.227, -0.862, -2.138); force (-0.019, 0.158, 0.160)
C7: at (-0.570, -2.280, -1.670); force (0.309, -0.908, -3.292)
O8: at (-1.569, -2.409, -0.780); force (2.037, 3.198, 7.360)
C9: at (0.263, 2.515, 1.442); force (0.023, 0.003, -0.003)
F10: at (0.861, 2.869, 2.612); force (-0.003, 0.003, 0.001)
F11: at (0.747, 3.335, 0.481); force (-0.012, -0.016, 0.013)
H12: at (0.556, 0.517, 3.274); force (-0.010, -0.015, -0.027)
H13: at (1.689, 1.036, 1.000); force (-0.012, -0.005, 0.005)
H14: at (-1.140, 0.809, -0.225); force (-0.011, 0.014, -0.008)
H15: at (1.575, -0.381, -0.946); force (0.005, 0.000, 0.002)
H16: at (0.365, -0.921, -3.053); force (-0.004, -0.048, 0.049)
H17: at (-1.157, -0.339, -2.361); force (-0.010, -0.005, -0.010)
H18: at (0.353, -2.828, -1.452); force (0.019, -0.022, 0.320)
H19: at (-1.093, -2.810, -2.463); force (0.903, -0.019, -1.204)
H20: at (-0.990, -1.862, 0.188); force (-3.146, -2.248, -3.423)
H21: at (-0.806, 2.703, 1.540); force (-0.013, 0.006, -0.001)

Bond to hydrogen, length, relaxed length, force on H away from its neighbour:
C2–H12 1.101 1.101 -0.032
C3–H13 1.095 1.095 -0.012
C4–H14 1.085 1.085 0.014
C5–H15 1.086 1.086 0.005
C6–H16 1.091 1.091 -0.041
C6–H17 1.090 1.090 0.008
C7–H18 1.095 1.095 0.091
C7–H19 1.088 1.088 0.453
O8–H20 1.254 0.965 -5.077
C9–H21 1.090 1.090 0.014

# OCC[C@@H]1N[C@H]1CCl

Energy above the relaxed shape: 0.260 eV

O1: at (0.005, 1.781, 1.442); force (0.008, -0.011, 0.005)
C2: at (0.347, 0.545, 2.042); force (-0.023, 0.022, -0.019)
C3: at (1.038, -0.406, 1.076); force (0.130, -0.182, -0.092)
C4: at (0.118, -0.845, -0.027); force (-0.961, 0.129, 0.693)
N5: at (0.546, -1.360, -1.304); force (4.839, -0.230, -0.608)
C6: at (-0.010, -0.032, -1.252); force (-0.962, 0.575, -0.035)
C7: at (-1.318, 0.044, -1.965); force (-0.105, 0.250, 0.139)
Cl8: at (-2.357, 1.273, -1.170); force (-0.085, 0.059, -0.016)
H9: at (-0.703, 1.631, 0.810); force (-0.011, -0.001, -0.004)
H10: at (1.019, 0.786, 2.863); force (-0.001, -0.006, -0.016)
+++

Will Tim Sullivan and Continue Its VIRTUAL Ethnic Cleansing of Germans?

23andme discloses right off the bat that it cannot identify German or French ancestry 92% of the time.

Ancestry doesn't seem to be able to discern German ancestry too well either, but it doesn't tell its customers that.

Noted: Yet another reader of this blogger just wrote in and shared her experience.  She is 100% German, born in Germany, from a small town, not a big city.  Her ancestors are documented in the region she's from for the last 400 years.  Several of them were well-known and documented. called her ancestry as about 50% Scandinavian, 25% Italian, and 25% generic European.  What an epic fail.

How many "white bread" regular Americans, with German ancestry take one of these tests, and misleadingly, their German ancestry is literally wiped away?

We note Germans are America's LARGEST ethnic group, but their ancestry is also often hidden, because German surnames Americanize so well.  For example, Kohl becomes Cole; Schmidt becomes Smith, etc.

As an experiment, with our reader's permission, we ran her raw data through Gedmatch.  Both MDLP (the Magnus Ducatus Lituaniae Project) and Eurogenes were able to call her likeliest ancestry as German.   Dodecad, which specializes in Mediterraneans, was able to call her as German in about half of its tests.

So the question remains:

1.  If the amateurs can call German DNA with reasonable regularity, why the heck can't

2.  If is so bad at identifying America's biggest ethnic group, why doesn't it do the decent thing and tell people?

Tuesday, October 11, 2016

How DNA Ancestry Testing Works and How Can I Know It's Accurate

When a commercial DNA testing site like or 23andme or FTDNA tests your DNA, they do not know which snippet came from which of your parents.

For example, if at a given point (a gene, in popular parlance), you have a "C" from your dad and a "T" from you mom (meaning you have brown eyes, but carry the blue-eyes gene), the testing service doesn't know which "letter" came from which parent.

What they then do is try to guess, stringing your DNA out into small chunks or strings of letters.

They then compare these to DNA in their reference database.  23andme's reference database, which is one of the best, if not the best in the world, only has about 11,000 samples in it.  To represent the whole world!

So if you have ancestry from a big country (like France or Germany) or a country that has pockets of deep isolation (like Italy), the odds -- that they have someone from your corner of the country, or your little isolated craggy valley in some mountain chain -- are small.

They then compare the little strings of letters and come up with a likelihood that you have ancestry from one of those reference populations.

23andme has the most scientific test in the business, but it gets French/German/Belgian/Dutch/Swiss/Austrian/Luxembourgisch ancestry wrong 92% of the time.  It most often shows up as "generic Northwest European."  Similarly, 23andme -- the best in the business -- can't identify Italian ancestry 50% of the time.  It often shows up incorrectly as Middle Eastern or Generic Southern European.

The moral of this story is to be patient with the science.  It's not 100% there yet.

If you have documented ancestry from one region, trust your documents.

If you don't have any cousins from a pool you were identified as, then chances are it was a miscall.  (For example, if you have documented Italian ancestry, but it says you are 1/8 Middle Eastern or 1/8 Spanish), then unless you have a known great-grandparent that is 100% such, it's probably a miscall.  (This would mean your parent would test as 1/4, by the way).

Finally, there is a series problem with testing sites, particularly FTDNA's, with the issue of timing.  If you go back far enough, we are ALL Africans, right?  Yet a DNA test telling you that you were African would not be too useful.  Do they mean recently or in the past?

Similarly, as has been well-documented, most European ancestry can be broken down into 3 big chunks: ancient hunter gatherers (Ancient Western Europeans, most similar modern population = Lithuanians); ancient farmers (Ancient Near Easterners, most similar modern populations include Greeks, Sardinians, others); and ancient pastoralists/horse rearers (Ancient Eurasian Steppe Dwellers, most similar modern populations include Ukrainians). But the migrations were really, truly all over the place.

Ancient Near Easterners are NOT modern Near Easterners.  Ancient hunter gatherers in France are NOT the modern French, etc.

If a test tells you that you have some Near Eastern blood, it often is sensing this ancient signal.

It doesn't do you much good for them to say that 6000 years ago, you had some ancestry in the Near East.  Everyone did.